

 THE MINISTERS WIVES Written By Orji Victor CP I went for a programme somewhere and I saw 2 Children running around inside the Church during service.  I asked one of the associate Pastors seating beside me why they can't control the Children, the young Man said "SIR, IT'S A NO GO AREA, NO ONE CAN TRY TO CORRECT, CAUTION OR CONTROL THEM BECAUSE THEY ARE THE SENIOR PASTOR'S CHILDREN" I felt bad and when I was introduced, I decided not to talk about it or react to it since it is their way of living there, I came to build and not to cause trouble, so I ignored them, but to be sincere to you, I was seriously distracted that day. When the service was over and I was being taken to where I was lodged by the senior pastor, I used the opportunity to ask him about the kids and why they were not been controlled or cautioned? He said everybody in the Church is afraid of his  wife's reaction if they do correct any of his Children, because of that everyone decided to stay cl...

-- a table of results --
Bond strengths of CP(C)C=NN (calculated, isolated molecules, 298.15 K, from a machine-learned potential, ±0.018 eV)

{"bond": "C-P", "radicals_formed": "methyl radical ([CH3]) + C[P]C=NN", "bond_dissociation_enthalpy_ev": 2.990}
{"bond": "C-P", "radicals_formed": "C[P]C + [CH]=NN", "bond_dissociation_enthalpy_ev": 3.272}
{"bond": "N-N", "radicals_formed": "CP(C)C=[N] + amino radical ([NH2])", "bond_dissociation_enthalpy_ev": 2.554}
{"bond": "C-H", "radicals_formed": "[CH2]P(C)C=NN + hydrogen atom ([H])", "bond_dissociation_enthalpy_ev": 4.232}
{"bond": "C-H", "radicals_formed": "CP(C)[C]=NN + hydrogen atom ([H])", "bond_dissociation_enthalpy_ev": 4.142}
{"bond": "N-H", "radicals_formed": "CP(C)C=N[NH] + hydrogen atom ([H])", "bond_dissociation_enthalpy_ev": 3.860}


 A SOLDIER'S LAST NOTE My love. Today I set out to war. To settle an unfinished score. For the angels at home. Against demons abroad. Another mission For the peace of the nation Walking into death vallies. Cleaving unto poisonous lillies. I embark yet again On another journey Another adventure of pain Threading on paths of agony I might not make it today. I might not write to you tomorrow. I might not come back today. I might not call you tomorrow. My heart is heavy. My eyes are teary. This is me saying goodbye. I can't help but ask myself why. In case I don't return. Do take care of our son. Bullets and grenades may set us apart. Our love will never depart. If I become stiff and breathless. My spirit will still love you. If I finally become lifeless. My soul will still cherish you. I love you my sunshine. My fresh wine. Stay strong for me. May God guide you for me.


 WHAT MY PASTOR TAUGHT ME ABOUT RELATIONSHIP AND  MARRIAGE (For young men,  and women that care about them)  Written By Merry Paul. I remember clearly,  it was a glorious Sunday in 2015, I can't recall the day or the month. After a mind blowing service I had to see pastor briefly in his office. His wife preached powerfully that day and I was wowed by her delivery. I said in my heart,  I'll love to have a wife like this.  While we were discussing in Pastor's office, in way of compliment or admiration I said to Him "Daddy I really like mama, her teaching was awesome, I trust God for someone like her too" He smiled and replied "She has not always been like that, I moulded her into what she has become. Women are like raw materials, you have the responsibility of finishing them into your desire". Wow ,  that was a heavy eye opener for me. Then pastor began to teach me the code for succesful relationship that will lead to a glorious and fulfilling marri...


 Written By Sarah David LOVEBIRDS PLEASE DATE WITH A GOAL No one embarks on a journey without knowing his/her destination. No students seeks for admission into an institution of learning without the aim of graduating. The problem in most relationships today is that most lovers starts a relationship without a defined purpose. They just date in order to feel belong, others date because they feel they are in love and that's enough reason to be in a relationship. Most people just date without a plan, without setting goals, they don't talk about the destination of their love journey. They keep driving(dating) till their car (relationship) hits the rock.  Dear Boo/bae in love, Please never get involve in a relationship without having a goal in mind. Don't embark on that love journey without knowing the end point. Please before entering a relationship with the opposite sex, ask yourselves..... WHAT IS THE PURPOSE OF THIS RELATIONSHIP? Are we gonna be dating for the sake of it? Are...


 CALL HOME NOW! Written By Merry Paul Who is in this room that has not yet understood the power of prayer?  Who is in this room, that is always trying to figure things out him or herself?  Who is in this room, underutilizing the power, operation and ministry of the precious Holy Spirit.  Who is the God in this room that is dying in silence like a mere man and falling like one of the princes.  Do you not know that you have been redeemed?  Do you not know that the veil that stood gallantly as a barrier between you and God was divided and totally removed in the death,  burial and resurrection of Jesus?  Why do you keep calling friends that can't help then unbelievably refusing to call home: your true refuge and abode?  I'm asked to remind you by the Great One, the Almighty Divine that Home is not far away, Home is within you in Christ Jesus, if you've believed.  God won't hear from heaven, He'll hear from within you. Stop hovering around an...

Pasted in at this point: a data listing
____________
Computed conformers of C=Cc1cccc2cc(S(C)(=O)=O)[nH]c12 (isolated molecules, atoms numbered as in the SMILES, hydrogens last, from a machine-learned potential, ±0.4 kJ/mol)

conformer: shape, energy above the lowest (kJ/mol)
1: C1-C2-C3-C4 -155°; C8-C9-S10-C11 87°, 0.0
2: C1-C2-C3-C4 -27°; C8-C9-S10-C11 -85°, 2.5
3: C1-C2-C3-C4 28°; C8-C9-S10-C11 -83°, 2.8

-----

Effects of one substituent, computed (gas phase, 298.15 K, ±0.6 kcal/mol)

Deprotonation enthalpy

{"substituent": "nitro", "molecule": "CSc1cccc(OC[N+](=O)[O-])c1", "product": "CSc1cccc(O[CH-][N+](=O)[O-])c1", "deprotonation_enthalpy_kcal_per_mol": 346.6}
{"substituent": "formyl", "molecule": "CSc1cccc(OCC=O)c1", "product": "CSc1cccc(O[CH-]C=O)c1", "deprotonation_enthalpy_kcal_per_mol": 350.3}
{"substituent": "acetyl", "molecule": "CSc1cccc(OCC(C)=O)c1", "product": "CSc1cccc(O[CH-]C(C)=O)c1", "deprotonation_enthalpy_kcal_per_mol": 354.6}
{"substituent": "methylsulfonyl", "molecule": "CSc1cccc(OCS(C)(=O)=O)c1", "product": "CSc1cccc(O[CH-]S(C)(=O)=O)c1", "deprotonation_enthalpy_kcal_per_mol": 357.0}
{"substituent": "carboxy", "molecule": "CSc1cccc(OCC(=O)O)c1", "product": "CSc1cccc(O[CH-]C(=O)O)c1", "deprotonation_enthalpy_kcal_per_mol": 358.1}
{"substituent": "cyano", "molecule": "CSc1cccc(OCC#N)c1", "product": "CSc1cccc(O[CH-]C#N)c1", "deprotonation_enthalpy_kcal_per_mol": 360.5}
{"substituent": "methoxycarbonyl", "molecule": "COC(=O)COc1cccc(SC)c1", "product": "COC(=O)[CH-]Oc1cccc(SC)c1", "deprotonation_enthalpy_kcal_per_mol": 361.8}
{"substituent": "carbamoyl", "molecule": "CSc1cccc(OCC(N)=O)c1", "product": "CSc1cccc(O[CH-]C(N)=O)c1", "deprotonation_enthalpy_kcal_per_mol": 366.7}

Hydrolysis of the C(=O)-N bond with O

{"substituent": "fluoro", "molecule": "O=C(NCF)c1cccc(Cc2ccccc2)c1", "product": "NCF + O=C(O)c1cccc(Cc2ccccc2)c1", "reaction_enthalpy_kcal_per_mol": 0.4}
{"substituent": "chloro", "molecule": "O=C(NCCl)c1cccc(Cc2ccccc2)c1", "product": "NCCl + O=C(O)c1cccc(Cc2ccccc2)c1", "reaction_enthalpy_kcal_per_mol": 1.2}
{"substituent": "bromo", "molecule": "O=C(NCBr)c1cccc(Cc2ccccc2)c1", "product": "NCBr + O=C(O)c1cccc(Cc2ccccc2)c1", "reaction_enthalpy_kcal_per_mol": 1.5}
{"substituent": "mercapto", "molecule": "O=C(NCS)c1cccc(Cc2ccccc2)c1", "product": "NCS + O=C(O)c1cccc(Cc2ccccc2)c1", "reaction_enthalpy_kcal_per_mol": 4.8}
{"substituent": "amino", "molecule": "NCNC(=O)c1cccc(Cc2ccccc2)c1", "product": "NCN + O=C(O)c1cccc(Cc2ccccc2)c1", "reaction_enthalpy_kcal_per_mol": 5.8}
{"substituent": "hydroxy", "molecule": "O=C(NCO)c1cccc(Cc2ccccc2)c1", "product": "NCO + O=C(O)c1cccc(Cc2ccccc2)c1", "reaction_enthalpy_kcal_per_mol": 5.8}
{"substituent": "H", "molecule": "CNC(=O)c1cccc(Cc2ccccc2)c1", "product": "CN + O=C(O)c1cccc(Cc2ccccc2)c1", "reaction_enthalpy_kcal_per_mol": 5.9}
{"substituent": "methyl", "molecule": "CCNC(=O)c1cccc(Cc2ccccc2)c1", "product": "CCN + O=C(O)c1cccc(Cc2ccccc2)c1", "reaction_enthalpy_kcal_per_mol": 6.1}

Proton affinity

{"substituent": "nitro", "molecule": "CC(C)(C)c1cnc([N+](=O)[O-])cn1", "product": "CC(C)(C)c1cnc([N+](=O)[O-])c[nH+]1", "proton_affinity_kcal_per_mol": 206.1}
{"substituent": "carboxy", "molecule": "CC(C)(C)c1cnc(C(=O)O)cn1", "product": "CC(C)(C)c1cnc(C(=O)O)c[nH+]1", "proton_affinity_kcal_per_mol": 212.6}
{"substituent": "acetyl", "molecule": "CC(=O)c1cnc(C(C)(C)C)cn1", "product": "CC(=O)c1c[nH+]c(C(C)(C)C)cn1", "proton_affinity_kcal_per_mol": 216.7}
____________
The article goes on here.


 CHURCH UNITY Written By Fred Legend When the church is unified and the Lord is glorified, then the saints will be edified, sinners will be sanctified, and the devil will be terrified. All this can only be fulfilled when our heart is sanctified and make the dwelling place of God. Pastor Fred Legend

The article is interrupted here by numbers from a calculation:
Reaction enthalpies from bond strengths (computed, gas phase, 298.15 K, bond dissociation enthalpies in kcal/mol, ±0.5 kcal/mol):

N#CCC(=N)OCC=O + chlorine, ClCl -> O=CCl + N#CCC(=N)OCCl
Broken: C-C in N#CCC(=N)OCC=O 79.4, Cl-Cl in chlorine, ClCl 57.8
Formed: C-Cl in O=CCl 82.9, C-Cl in N#CCC(=N)OCCl 81.5
ΔH = 137.2 - 164.4 = -27.2 kcal/mol

OC1C=C(C2CC2)C1 + chlorine, ClCl -> hydrogen chloride, Cl + OC1C=C(C2CC2Cl)C1
Broken: H-C in OC1C=C(C2CC2)C1 108.5, Cl-Cl in chlorine, ClCl 57.8
Formed: H-Cl in hydrogen chloride, Cl 103.0, C-Cl in OC1C=C(C2CC2Cl)C1 91.0
ΔH = 166.3 - 194.0 = -27.7 kcal/mol

CCCOC(=O)OCC(C)=O + chlorine, ClCl -> hydrogen chloride, Cl + CCCOC(=O)OCC(=O)CCl
Broken: H-C in CCCOC(=O)OCC(C)=O 96.6, Cl-Cl in chlorine, ClCl 57.8
Formed: H-Cl in hydrogen chloride, Cl 103.0, C-Cl in CCCOC(=O)OCC(=O)CCl 76.1
ΔH = 154.4 - 179.1 = -24.7 kcal/mol

CC(=O)NC(=O)CCC=O + hydrogen fluoride, F -> O=CCF + CC(=O)NC(C)=O
Broken: C-C in CC(=O)NC(=O)CCC=O 80.5, F-H in hydrogen fluoride, F 136.3
Formed: C-F in O=CCF 102.3, C-H in CC(=O)NC(C)=O 98.3
ΔH = 216.8 - 200.6 = 16.2 kcal/mol

CC1CCN(CO)C1 + chlorine, ClCl -> CC1CCN(Cl)C1 + OCCl
Broken: N-C in CC1CCN(CO)C1 78.8, Cl-Cl in chlorine, ClCl 57.8
Formed: N-Cl in CC1CCN(Cl)C1 55.4, C-Cl in OCCl 83.2
ΔH = 136.6 - 138.6 = -2.0 kcal/mol


Computed conformers (gas phase, atoms numbered as in the SMILES, hydrogens last, ±0.4 kJ/mol)

Nc1nnc(OC=O)c([C@@H](NO)NCBr)c1F:

conformer  shape                                                                                            ΔE (kJ/mol)
1          H18-N1-C2-N3 -157°; N4-C5-O6-C7 41°; C5-O6-C7-O8 -175°; C5-C9-C10-N11 -60°; C9-C10-N11-O12 180°  0.00
2          H18-N1-C2-N3 157°; N4-C5-O6-C7 -32°; C5-O6-C7-O8 174°; C5-C9-C10-N11 -66°; C9-C10-N11-O12 -152°  11.83
3          H18-N1-C2-N3 17°; N4-C5-O6-C7 91°; C5-O6-C7-O8 2°; C5-C9-C10-N11 -87°; C9-C10-N11-O12 80°        15.95
4          H18-N1-C2-N3 18°; N4-C5-O6-C7 -93°; C5-O6-C7-O8 -5°; C5-C9-C10-N11 115°; C9-C10-N11-O12 -68°     20.74
5          H18-N1-C2-N3 155°; N4-C5-O6-C7 -34°; C5-O6-C7-O8 172°; C5-C9-C10-N11 86°; C9-C10-N11-O12 77°     24.38

Nc1nnc(S(=O)(=O)C2CC2)o1:

conformer  shape                                                    ΔE (kJ/mol)
1          H13-N1-C2-N3 -18°; N4-C5-S6-O7 -116°; C5-S6-C9-C10 -81°  0.00
2          H13-N1-C2-N3 -18°; N4-C5-S6-O7 21°; C5-S6-C9-C10 -143°   3.66

Nc1nnc(S(=O)(=O)c2nc[nH]n2)c2c(O)c(C(=O)O)nc(Cl)c12:

conformer  shape                                                                                                                                                                  ΔE (kJ/mol)
1          H25-N1-C2-N3 -8°; N4-C5-S6-O7 -107°; C5-S6-C9-N10 82°; C14-C15-O16-H29 180°; C15-C17-C18-O19 0°; hydrogen bond O16-H···O19 1.74 Å; hydrogen bond O20-H···N21 2.04 Å    0.00
2          H25-N1-C2-N3 6°; N4-C5-S6-O7 -111°; C5-S6-C9-N10 86°; C14-C15-O16-H29 -180°; C15-C17-C18-O19 0°; hydrogen bond O16-H···O19 1.74 Å; hydrogen bond O20-H···N21 2.03 Å    0.28
3          H25-N1-C2-N3 -177°; N4-C5-S6-O7 128°; C5-S6-C9-N10 26°; C14-C15-O16-H29 179°; C15-C17-C18-O19 -1°; hydrogen bond O16-H···O19 1.71 Å; hydrogen bond O20-H···N21 2.03 Å  5.62
4          H25-N1-C2-N3 5°; N4-C5-S6-O7 125°; C5-S6-C9-N10 24°; C14-C15-O16-H29 179°; C15-C17-C18-O19 0°; hydrogen bond O16-H···O19 1.71 Å; hydrogen bond O20-H···N21 2.02 Å      5.73
-- end --


  WILL YOU COME FOR ME Written By Unknown Person If I trade unseemly road, And Ignorant covers my eyes, If confusion romance my mind, And darkness wraps me like a blanket. Or if Sorrow pledge to be my friend, What if the night never turn day, Will you come for my rescue?oh friend Will you reached out your hands that I may be helped out? Will you fight for light till you feed my eyes to See? Can you help me fight the  voices that downgraded my dignity and integrity? Will you come for my Rescue? Or what if the ocean of pressure drawn me  And my company are tears,pains and a broken heart. Will you,oh my dear friend come? Will you come? My dear friend, will you come?         Divinity Ink..